While everyone has their own personal views, it's D.Net's view to never tell anyone to remove or otherwise disable any antivirus or antispam applications.
Nah, don't disable... open window... lift computer... heave... listen... satisfying thud!
Next comes numbers from a calculation. The article continues afterwards.
=====
## Relaxed crystal structures (calculated, ±3 kJ/mol per atom)

BaSrYBiO6
Space group F-43m (No. 216), 40 atoms in the conventional cell
Cell: a = 8.491 Å
Ba ×4 at 0.7500 0.7500 0.7500; neighbours 12 O at 3.00 Å
Sr ×4 at 0.7500 0.7500 0.2500; neighbours 12 O at 3.00 Å
Y ×4 at 0.5000 0.0000 0.5000; neighbours 6 O at 2.19 Å
Bi ×4 at 0.5000 0.0000 0.0000; neighbours 6 O at 2.06 Å
O ×24 at 0.2425 0.0000 0.5000; neighbours 1 Bi at 2.06 Å, 1 Y at 2.19 Å, 2 Ba at 3.00 Å, 2 Sr at 3.00 Å
Volume 153.1 Å³ per formula unit, formation energy -2593 kJ/mol

BaSrYBiO6
Space group P222 (No. 16), 40 atoms in the conventional cell
Cell: a = 8.428 Å, b = 8.461 Å, c = 8.483 Å
Ba ×1 at 0.5000 0.0000 0.5000; neighbours 12 O at 2.87–3.16 Å
Ba ×1 at 0.0000 0.5000 0.0000; neighbours 12 O at 2.92–3.09 Å
Ba ×1 at 0.5000 0.5000 0.0000; neighbours 12 O at 2.70–3.34 Å
Ba ×1 at 0.5000 0.5000 0.5000; neighbours 12 O at 2.74–3.44 Å
Sr ×1 at 0.0000 0.5000 0.5000; neighbours 12 O at 2.54–3.28 Å
Sr ×1 at 0.0000 0.0000 0.0000; neighbours 8 O at 2.64–2.87 Å
Sr ×1 at 0.5000 0.0000 0.0000; neighbours 8 O at 2.56–3.10 Å
Sr ×1 at 0.0000 0.0000 0.5000; neighbours 12 O at 2.60–3.24 Å
Y ×4 at 0.7519 0.2484 0.7498; neighbours 6 O at 2.20–2.25 Å
Bi ×4 at 0.2470 0.7522 0.2505; neighbours 6 O at 2.07–2.09 Å
O ×4 at 0.7184 0.2604 0.4922; neighbours 1 Bi at 2.07 Å, 1 Y at 2.21 Å, 2 Ba at 2.74–2.87 Å, 2 Sr at 3.12–3.24 Å
O ×4 at 0.4902 0.2094 0.7827; neighbours 1 Bi at 2.09 Å, 1 Y at 2.25 Å, 1 Sr at 2.56 Å, 3 Ba at 2.98–3.44 Å
O ×4 at 0.7959 0.9924 0.7294; neighbours 1 Bi at 2.07 Å, 1 Y at 2.20 Å, 2 Sr at 2.60–2.87 Å, 1 Ba at 3.16 Å
O ×4 at 0.7873 0.2282 0.0083; neighbours 1 Bi at 2.08 Å, 1 Y at 2.22 Å, 2 Sr at 2.64–3.10 Å, 2 Ba at 2.92–3.34 Å
O ×4 at 0.0077 0.2907 0.7153; neighbours 1 Bi at 2.07 Å, 1 Y at 2.20 Å, 2 Sr at 2.54–3.06 Å, 1 Ba at 3.00 Å
O ×4 at 0.7186 0.5089 0.7673; neighbours 1 Bi at 2.08 Å, 1 Y at 2.23 Å, 3 Ba at 2.70–3.09 Å, 1 Sr at 3.28 Å
Volume 151.2 Å³ per formula unit, formation energy -2625 kJ/mol

Ba2BiTaO6
Space group C2/m (No. 12), 20 atoms in the conventional cell
Cell: a = 10.404 Å, b = 6.009 Å, c = 6.083 Å, β = 125.33 °
Ba ×4 at 0.2489 0.0000 0.2444; neighbours 12 O at 2.68–3.41 Å
Ta ×2 at 0.5000 0.0000 0.0000; neighbours 6 O at 1.99 Å
Bi ×2 at 0.5000 0.5000 0.5000; neighbours 6 O at 2.33 Å
O ×8 at 0.4645 0.7671 0.1923; neighbours 1 Ta at 1.99 Å, 1 Bi at 2.33 Å, 4 Ba at 2.78–3.28 Å
O ×4 at 0.7706 0.5000 0.7054; neighbours 1 Ta at 1.99 Å, 1 Bi at 2.33 Å, 4 Ba at 2.68–3.41 Å
Volume 155.1 Å³ per formula unit, formation energy -2677 kJ/mol

Ba2TbBiO6
Space group Fm-3m (No. 225), 40 atoms in the conventional cell
Cell: a = 8.586 Å
Ba ×8 at 0.2500 0.7500 0.7500; neighbours 12 O at 3.04 Å
Tb ×4 at 0.5000 0.0000 0.0000; neighbours 6 O at 2.22 Å
Bi ×4 at 0.5000 0.5000 0.0000; neighbours 6 O at 2.07 Å
O ×24 at 0.2414 0.5000 0.5000; neighbours 1 Bi at 2.07 Å, 1 Tb at 2.22 Å, 4 Ba at 3.04 Å
Volume 158.2 Å³ per formula unit, formation energy -2607 kJ/mol
=====
The article goes on here.

And yes, I am a bit extreme on this, but my personal opinion stands. The major AV houses and MS have lost it... some time ago. Round about 1997-98? (on the desktop... MS has not strayed far from NT on the server - but I have not seen the 2008 product yet - , no idea how they borked their desktop OSes so bad.)
I could write a book on what is wrong with them, perhaps I should? Though I would rather be Atilla the Hun of my own platform. The QA would be so airtight on an OS developed under my supervision it would run until the end of time and would be pointless to replace as the ultimate in man-machine interface.
Steve Jobs would have nuttin on me.

(thanks for covering my butt though...

P.S. check your scheduled tasks... dig deep... ask yourself... should all these things be scheduled tasks? Why so many band-aids? Why not just do it right in the first place instead of dealing with it later... this release schedule approach to development has compounded idiocy and will continue to do so until the product is completely useless.
P.S. just to show no bias... as I know people will think I'm one of those blow-hard "evangelists"... RedHat (I hate to even post the name publicly) suffers almost exactly the same problems as MS, started right about the same time too.
Marketing should not determine engineering. For a good idea on how to do it right.. (pretty darn close anyway) take a look at QNX. or Be actually showed incredble promise, not sure what/who killed them... QNX lives on though - where engineering determines the market, not the reverse.
OK, I'm back to work now. Enough rambling.
Sorry.edit: maybe not.... further... an OS and should
manage the processor and memory for the use of
applications, not consume it.
What follows is a data listing that someone left in the article.
~~~
# Crystal structures (calculated, ±0.05 eV/atom)

YAl2N3
Space group Cmc2_1 (No. 36), 24 atoms in the conventional cell
Cell: a = 10.138 Å, b = 5.726 Å, c = 5.101 Å
Y ×4 at 0.0000 0.1940 0.9618
Al ×8 at 0.1758 0.6651 0.9897
N ×8 at 0.1941 0.6381 0.3555
N ×4 at 0.5000 0.7116 0.4357
Volume 74.0 Å³ per formula unit, formation energy -1.604 eV/atom

Al3Zr5N
Space group P6_3/mcm (No. 193), 18 atoms in the conventional cell
Cell: a = 8.175 Å, c = 5.632 Å
Zr ×6 at 0.0000 0.7764 0.7500
Zr ×4 at 0.6667 0.3333 0.5000
Al ×6 at 0.0000 0.4034 0.7500
N ×2 at 0.0000 0.0000 0.5000
Volume 163.0 Å³ per formula unit, formation energy -0.771 eV/atom

AlZr3N
Space group Cmcm (No. 63), 20 atoms in the conventional cell
Cell: a = 3.347 Å, b = 11.468 Å, c = 8.957 Å
Zr ×4 at 0.5000 0.0446 0.7500
Zr ×8 at 0.5000 0.3726 0.5422
Al ×4 at 0.5000 0.2526 0.2500
N ×4 at 0.5000 0.0000 0.5000
Volume 86.0 Å³ per formula unit, formation energy -1.067 eV/atom

AlZr3N4
Space group P4/mmm (No. 123), 8 atoms in the conventional cell
Cell: a = 3.180 Å, c = 8.862 Å
Zr ×2 at 0.0000 0.0000 0.7507
Zr ×1 at 0.5000 0.5000 0.5000
Al ×1 at 0.5000 0.5000 0.0000
N ×2 at 0.5000 0.5000 0.2265
N ×1 at 0.0000 0.0000 0.0000
N ×1 at 0.0000 0.0000 0.5000
Volume 89.6 Å³ per formula unit, formation energy -1.623 eV/atom

NaAl3
Space group I4/mmm (No. 139), 8 atoms in the conventional cell
Cell: a = 4.249 Å, c = 8.324 Å
Na ×2 at 0.0000 0.0000 0.0000
Al ×4 at 0.5000 0.0000 0.7500
Al ×2 at 0.5000 0.5000 0.0000
Volume 75.1 Å³ per formula unit, formation energy 0.180 eV/atom

NaAl3
Space group I4/mmm (No. 139), 8 atoms in the conventional cell
Cell: a = 4.883 Å, c = 6.335 Å
Na ×2 at 0.0000 0.0000 0.0000
Al ×4 at 0.5000 0.0000 0.7500
Al ×2 at 0.0000 0.0000 0.5000
Volume 75.5 Å³ per formula unit, formation energy 0.213 eV/atom

NaAl3
Space group Pm-3m (No. 221), 4 atoms in the conventional cell
Cell: a = 4.206 Å
Na ×1 at 0.0000 0.0000 0.0000
Al ×3 at 0.0000 0.5000 0.5000
Volume 74.4 Å³ per formula unit, formation energy 0.161 eV/atom

NaAlNbP3O12
Space group R3c (No. 161), 108 atoms in the conventional cell
Cell: a = 8.467 Å, c = 21.676 Å
Na ×6 at 0.6667 0.3333 0.8284
Nb ×6 at 0.6667 0.3333 0.9759
Al ×6 at 0.6667 0.3333 0.6884
P ×18 at 0.6269 0.6813 0.9188
O ×18 at 0.5315 0.6952 0.9749
O ×18 at 0.8052 0.9830 0.6931
O ×18 at 0.6997 0.1788 0.7444
O ×18 at 0.6448 0.5068 0.9212
Volume 224.3 Å³ per formula unit, formation energy -2.781 eV/atom


# Crystal structures (±0.03 eV per atom)

### Na6Al5Nb3P12O48
Space group P1 (No. 1), 222 atoms in the conventional cell
Cell: a = 8.458 Å, b = 14.649 Å, c = 21.600 Å, α = 90.22 °, β = 90.02 °, γ = 90.01 °
Na: neighbours 5 to 8 O at 2.25–3.01 Å
Nb: neighbours 6 O at 1.91–1.98 Å
Al: neighbours 6 O at 1.80–2.02 Å
P: neighbours 4 O at 1.49–1.60 Å
O: neighbours 1 P at 1.49–1.60 Å, 0 to 1 Nb at 1.91–1.98 Å, 0 to 3 Na at 2.25–3.01 Å, 0 to 1 Al at 1.80–2.02 Å
Volume 892.1 Å³ per formula unit, formation energy -206.88 eV per formula unit

### Na10Al7NbP12O48
Space group P1 (No. 1), 234 atoms in the conventional cell
Cell: a = 8.473 Å, b = 14.669 Å, c = 21.159 Å, α = 90.03 °, β = 90.02 °, γ = 90.00 °
Na: neighbours 6 to 8 O at 2.27–2.90 Å
Nb: neighbours 6 O at 1.91–1.99 Å
Al: neighbours 6 O at 1.81–2.00 Å
P: neighbours 4 O at 1.50–1.58 Å
O: neighbours 1 P at 1.50–1.58 Å, 0 to 1 Nb at 1.91–1.99 Å, 0 to 1 Al at 1.81–2.00 Å, 0 to 3 Na at 2.27–2.90 Å
Volume 876.6 Å³ per formula unit, formation energy -220.13 eV per formula unit

### Na4Al3NbP6O24
~~~
Back to the article.
...and don't get me started on object-oriented code... people are only now beginning to see what I saw all along. Actually, now that I think about it...
The article is interrupted here by a data listing:
~~~
Crystal structures (computed, ±0.05 eV per atom)

Sc2SiO5
Space group C2/c (No. 15), 64 atoms in the conventional cell
Cell: a = 13.636 Å, b = 6.400 Å, c = 9.942 Å, β = 121.13 °
Sc ×8 at 0.0450 0.2554 0.9863; neighbours 6 O at 2.00–2.31 Å
Sc ×8 at 0.8591 0.6166 0.6561; neighbours 6 O at 2.03–2.20 Å
Si ×8 at 0.6813 0.5968 0.8088; neighbours 4 O at 1.61 Å
O ×8 at 0.1291 0.2945 0.8542; neighbours 1 Si at 1.63 Å, 2 Sc at 2.07–2.16 Å
O ×8 at 0.9864 0.5940 0.6076; neighbours 4 Sc at 2.00–2.31 Å
O ×8 at 0.7981 0.6552 0.8125; neighbours 1 Si at 1.62 Å, 2 Sc at 2.12 Å
O ×8 at 0.7976 0.9159 0.5660; neighbours 1 Si at 1.61 Å, 2 Sc at 2.10–2.15 Å
O ×8 at 0.5815 0.5273 0.6343; neighbours 1 Si at 1.62 Å, 2 Sc at 2.10–2.22 Å
Volume 92.8 Å³ per formula unit, formation energy −29.60 eV per formula unit

YMoO3
Space group Cmc2_1 (No. 36), 60 atoms in the conventional cell
Cell: a = 10.571 Å, b = 6.181 Å, c = 11.699 Å
Y ×8 at 0.1709 0.5149 0.2289; neighbours 7 O at 2.23–2.41 Å
Y ×4 at 0.0000 0.9930 0.7782; neighbours 7 O at 2.23–2.42 Å
Mo ×8 at 0.8841 0.7832 0.5012; neighbours 5 O at 2.01–2.43 Å, 2 Mo at 2.45–2.52 Å
Mo ×4 at 0.0000 0.5721 0.9937; neighbours 5 O at 1.89–2.34 Å, 2 Mo at 2.52 Å
O ×8 at 0.1859 0.5231 0.0288; neighbours 3 Mo at 2.03–2.43 Å, 1 Y at 2.35 Å
O ×4 at 0.0000 0.9481 0.9735; neighbours 3 Mo at 2.09–2.34 Å, 1 Y at 2.30 Å
O ×8 at 0.1737 0.1812 0.8384; neighbours 1 Mo at 2.01 Å, 3 Y at 2.27–2.41 Å
O ×4 at 0.0000 0.3790 0.3340; neighbours 1 Mo at 1.89 Å, 3 Y at 2.34–2.39 Å
O ×8 at 0.1440 0.1705 0.1696; neighbours 1 Mo at 2.01 Å, 3 Y at 2.23–2.29 Å
O ×4 at 0.0000 0.3163 0.6619; neighbours 1 Mo at 2.08 Å, 3 Y at 2.23–2.42 Å
Volume 63.7 Å³ per formula unit, formation energy −14.24 eV per formula unit

MgLa2Al
Space group Fm-3m (No. 225), 16 atoms in the conventional cell
Cell: a = 7.701 Å
La ×8 at 0.2500 0.7500 0.7500; neighbours 4 Mg at 3.33 Å, 4 Al at 3.33 Å, 6 La at 3.85 Å
Mg ×4 at 0.5000 0.0000 0.5000; neighbours 8 La at 3.33 Å
Al ×4 at 0.5000 0.5000 0.5000; neighbours 8 La at 3.33 Å
Volume 114.2 Å³ per formula unit, formation energy −1.16 eV per formula unit
Same arrangement of atoms: Ce2CdIn, Sr2CdTl, Yb2CdSn, Ca2HgIn

CuLaCrO6
Space group P1 (No. 1), 9 atoms in the conventional cell
Cell: a = 4.438 Å, b = 4.606 Å, c = 6.989 Å, α = 87.89 °, β = 76.08 °, γ = 73.81 °
La ×1 at 0.8035 0.0580 0.7640; neighbours 7 O at 2.37–2.77 Å
Cr ×1 at 0.4959 0.0983 0.3233; neighbours 4 O at 1.63–1.68 Å
Cu ×1 at 0.0148 0.4765 0.0339; neighbours 4 O at 1.78–1.91 Å
O ×1 at 0.7860 0.5563 0.8505; neighbours 1 Cu at 1.79 Å, 2 La at 2.37 Å
O ×1 at 0.2931 0.9035 0.4737; neighbours 1 Cr at 1.63 Å, 1 La at 2.54 Å
O ×1 at 0.6697 0.2602 0.4528; neighbours 1 Cr at 1.64 Å, 1 La at 2.47 Å
O ×1 at 0.7816 0.8713 0.1469; neighbours 1 Cr at 1.68 Å, 1 Cu at 1.91 Å, 1 La at 2.77 Å
O ×1 at 0.2366 0.1395 0.8902; neighbours 1 Cu at 1.78 Å, 2 La at 2.38–2.42 Å
O ×1 at 0.2606 0.3761 0.2233; neighbours 1 Cr at 1.66 Å, 1 Cu at 1.88 Å
Volume 133.1 Å³ per formula unit, formation energy −16.80 eV per formula unit

* * *

Relaxed crystal structure (calculated, machine-learned potential, ±0.03 eV/atom)

### BaCa2MgSi2O8
Space group P-3 (No. 147), 14 atoms in the conventional cell
Cell: a = 5.402 Å, c = 6.774 Å
Ba ×1 at 0.0000 0.0000 0.5000; neighbours 12 O at 2.77–3.12 Å
Ca ×2 at 0.3333 0.6667 0.8427; neighbours 10 O at 2.26–3.03 Å
Mg ×1 at 0.0000 0.0000 0.0000; neighbours 6 O at 2.06 Å
Si ×2 at 0.3333 0.6667 0.2738; neighbours 4 O at 1.60–1.64 Å
~~~
the proliferation of the oo coding meme corresponds quite well with the degradation of the commercial platforms. I think that observation is significant.
lol, some more... I'm finding this examination interesting... I think
it all started with that first little garbage can icon from Apple... I remember seeing the first Mac guis and thinking - WTF? Little pictures? What are we to become illiterate? I delete something but it is not gone? But I asked for it to be deleted! Now I have to ask twice? If Apple had not gone down that road - in turn driving the direction of MS's development paths - I suspect MS would still be producing simple, tight and efficient operating systems. DOS5 was the peak for MS. After that little white garbage can (and all the ideas behind it) appeared, it all changed. For the worse.
The Apple IIs made sense to me. The first Macs did not. The first one I was exposed to I actually thought was some kind of joke. None of it made sense... still doesn't really. The easier they tried to make it for household users the less useful it became for any genuine computing applications. This pattern continues... each version of windows takes it a step further. (the 7 ads with the toddlers) The Mac one button mouse...
there are certain human interface paradigms that evolved according to function for efficiency and intuitiveness. A better mousetrap? No... just no.
I don't understand toddlers all that well (uh, actually I do much better than most), but an operating system designed for them is no improvement as far as I am concerned. In fact, were I a father, I'd probably start my toddler at the command line... They'd be a social outcast, but a smart one. The Vic20 was perfect for a learning seven year old... a multi-core 3d gui beast - not so much.